The Climate Change Act – the beginning of the End Times?

Published Jul 26, 2024


Ricardo Maarman

‘Tikkun Olam’ is a Jewish religious concept, meaning to heal the world. In all probability, Jewish music moguls influenced Michael Jackson to write the famous song, ‘Heal the world”. Those behind the current so-called Global Warming or Climate Change, are influencing politicians, scientists, NGOs etc., to get all of humanity to do as they say, in order to, supposedly, “Heal the World”.

Global-Warming or Climate Change is predicated on the idea that Carbon Dioxide or CO2, a basic building block of all biological life, needs to be drastically reduced to save the planet. Humans and animals exhale CO2 while plants inhale CO2. All human and animal activity on Earth is predicated on the emission and absorption of CO2.

On July 23, 2024, South African President Cyril Ramaphosa signed the Climate Change Bill into law. The Act seeks to “enable the development of an effective climate change response and a long-term, just transition to a low-carbon and climate-resilient economy and society”. A low-carbon economy and society, means an economy and society with low levels of activity. This contradicts Ramaphosa’s claims that the GNU will increase economic activity and create jobs.

The crux of the Climate Change Act is for the minister of Forestry, Fisheries and the Environment, to establish and manage a well-coordinated so-called national carbon budget of allowed CO2 emissions, for the economy and society.

All other ministries according to the Act, will have to report to this ministry, including provincial and municipal governments, regarding the control of CO2 emissions under their respective jurisdictions.

This ministry is arguably one of the most powerful ministries in the GNU. Ramaphosa appointed the DA’s Dr Dion George to head this critical and powerful ministry.

The said minister according to the Act, will determine how our economy and society should adapt to the low-carbon objectives as per the Climate Change agenda and set the necessary measures to achieve the nation’s CO2 emission targets.

The most drastic measure conceivable will be to declare a Climate Change Emergency akin to a National State of Disaster declared during Covid-19. Essentially, a Climate Change Lockdown! The Covid-19 Lockdown drastically reduced economic and societal activity; many commented on how clean the environment was during the Lockdown.

In the event that a National State of Disaster is declared due to a so-called Climate Change emergency, the minister of Co-operative Governance and Traditional Affairs would become the de facto ruler of South Africa, as was the case during the Covid-19 Lockdown.

Ramaphosa appointed the IFP leader Velenkosini Hlabisa to head this critical and powerful ministry. Democracy, as was the case during the Covid-19 Lockdown, would be suspended. It would just be a transition into a totalitarian and authoritarian regime!

According to mainstream science, humanity is currently facing global warming. Did you know that in the 1970’s, the same scientific community warned of global cooling? In my book, ‘The Subversion of South Africa’, I refer to a book called ‘The Perestroika Deception’ written by a Soviet defector, Anatoliy Golitsyn.

Golitsyn warned of a worldwide deception to advance worldwide communism, totalitarianism, and authoritarianism, using Climate Change as bait to lure humanity into this nightmarish self-destructive trap!

The Moonshot Pact Allies are well placed for a total takeover disguised as a Climate Change emergency. The DA, IFP and FF Plus formed part of the so-called Moonshot Pact and are all Pro-Zionist political parties.

These Pro-Zionist parties are strong advocates for Israel; hence it is fitting that they lead the efforts to save the planet or heal the world, in South Africa, the Tikkun Olam. Heading up the Agriculture Department is the DA’s leader, Minister John Henry Steenhuisen, well placed to implement carbon taxes on livestock and to cull animals in the guise of viral outbreaks.

Denmark has already instituted a tax on cow flatulence, which will drive up meat prices and force people to meat alternatives. Steenhuisen will use similar measures to make adaptations to our food supply, in line with the Climate Change agenda, encouraging veganism and even the consumption of insects, to “save the planet”.

The minister of Basic Education is the DA’s Siviwe Gwarube, well placed to ensure acceleration of child-sex education, gender neutral toilets and of course ensuring that all the children are thoroughly indoctrinated into gender confusion and the Climate Change delirium.

The Department of Communications and Digital Technologies is headed up by the DA’s Minister Mmoba Solomon “Solly” Malatsi, well placed to ensure censorship on social media, the draconian control of cyberspace and the roll out of technology to measure and control the economy and society in meeting our Climate Change “obligations”.

The Minister of Correctional Services is the leader of the Freedom Front Plus Petrus Johannes “Pieter” Groenewald, well placed to ensure that anyone sentenced to jail for breaking any of the Climate Change laws, finds no way of escape. The list goes on.

Science will play the dominant role in the Climate Change agenda. Contrary to popular belief, science refers only to those academics funded by the likes of Gates and Soros. Science will play the role of the holy cow; no one will dare to question the science, we must all just blindly follow the “experts”!

Nothing new, we all experienced this dictatorship by “experts” during Covid-19 Lockdown. The Climate Change Agenda is just a transition to a despotic technocracy. The road to hell is paved with good intentions. What better intention can there be, than to save the planet, Tikkun Olam!

* Ricardo Maarman is the leader of Azania Peaceful Revolution and author of the book: ‘The Subversion of South Africa’

** The views in this article are those of the writer and do not necessarily reflect the views of IOL or Independent Media

Request.
Which lines further down have "C7-C8-C9-N10" in them? List them unchanged.

Material.
____________
Conformers, computed (gas phase, atoms numbered as in the SMILES, hydrogens last, ±0.4 kJ/mol)

CC(=O)c1cccc(C=O)n1

conformer: shape | energy above the lowest (kJ/mol)
1: C1-C2-C4-C5 180°; C7-C8-C9-O10 1° | 0.0
2: C1-C2-C4-C5 -180°; C7-C8-C9-O10 180° | 15.7
3: C1-C2-C4-C5 1°; C7-C8-C9-O10 0° | 23.0

CC(=O)c1cccc(CN)n1

1: C1-C2-C4-C5 178°; C7-C8-C9-N10 -129°; C8-C9-N10-H20 62° | 0.0
2: C1-C2-C4-C5 -180°; C7-C8-C9-N10 -23°; C8-C9-N10-H20 -72° | 0.2
3: C1-C2-C4-C5 -180°; C7-C8-C9-N10 -92°; C8-C9-N10-H20 65° | 9.9
4: C1-C2-C4-C5 5°; C7-C8-C9-N10 -166°; C8-C9-N10-H20 -50° | 21.9
5: C1-C2-C4-C5 -8°; C7-C8-C9-N10 -22°; C8-C9-N10-H20 -75° | 22.7

CC(=O)c1cccc(CO)n1

1: C1-C2-C4-C5 -180°; C7-C8-C9-O10 180°; C8-C9-O10-H20 0°; hydrogen bond O10-H···N11 1.98 Å | 0.0
2: C1-C2-C4-C5 178°; C7-C8-C9-O10 -1°; C8-C9-O10-H20 -179° | 6.4
3: C1-C2-C4-C5 0°; C7-C8-C9-O10 -180°; C8-C9-O10-H20 -1°; hydrogen bond O10-H···N11 1.98 Å | 18.9
____________

Reply.
1: C1-C2-C4-C5 178°; C7-C8-C9-N10 -129°; C8-C9-N10-H20 62° | 0.0
2: C1-C2-C4-C5 -180°; C7-C8-C9-N10 -23°; C8-C9-N10-H20 -72° | 0.2
3: C1-C2-C4-C5 -180°; C7-C8-C9-N10 -92°; C8-C9-N10-H20 65° | 9.9
4: C1-C2-C4-C5 5°; C7-C8-C9-N10 -166°; C8-C9-N10-H20 -50° | 21.9
5: C1-C2-C4-C5 -8°; C7-C8-C9-N10 -22°; C8-C9-N10-H20 -75° | 22.7